We all know that the legal profession has changed dramatically over the past two decades, resulting in a new set of challenges that yesterday’s firm leaders never had to confront. There’s an oversupply of lawyers. More demanding and less loyal clients. More demanding and less loyal partners and associates. Staggering advances in technology. Tort reform in many jurisdictions. Skyrocketing operating expenses. Mergers and acquisitions and unprecedented competition. Certainly these and other trends have created tremendous pressures for law firm leaders—who must change the way they operate if their firms are to remain viable in the long run.
Yet most aren’t keeping pace. In the midst of all the change, far too many firms haven’t changed much at all. They run essentially the same way they did 20 years ago—like loose confederations of solo practitioners sharing office space.
Why? According to nationally known lawyer-psychologist Dr. Larry Richard and his groundbreaking research on the subject, most lawyers hate change. They also love autonomy and resist rules and structure. They have little patience and want immediate results. They don’t like risk and shun the unknown. So for many firms, it’s easier just to leave things alone.
On the other hand, some firms “get it.” These firms are fundamentally changing the way they do business, with streamlined governance, standardized systems and procedures, strategic plans, and marketing and business development programs. They enforce minimum performance standards for partners and associates. Many are also divesting themselves of low-profit clients and practice groups. They are deequating underperforming shareholders and asking disruptive lawyers—even those with big books of business—to leave. These firms are emerging as the front-runners in the market because their top levels of leadership have the moxie and vision to make change happen.
The Firm Leader as Change Agent
In today’s most successful law firms, the role of managing partner has evolved significantly, from that of a “caretaker” trying not to rock the boat to that of a dynamic consensus builder and change agent. Today the managing partner is the CEO of a multimillion-dollar entity in a rapidly changing industry and needs to exercise critical leadership skills to set the example for leaders at all other levels of the firm and thus ensure the organization’s success.
Of course, knowing that you need to set the course to success and actually doing it can be difficult, given the press of countless to-dos firm leaders tackle every day. Consider this: Last year TheRemsenGroup surveyed more than 170 managing partners from firms ranging in size from 10 to 2,200 lawyers. Of those firms, 60 percent had more than 50 lawyers. When they were asked what their most important contributions were in their roles as managing partner, building consensus among shareholders and initiating change topped the list of responses. In contrast, when asked where they spent most of their time, day-to-day administration ate up way too much of it.
We also asked if these managing partners had a job description: 74 percent did not. In addition, 76 percent did not have a clearly defined exit strategy.
What can we take from this? Too many leaders at the top levels of law firms are winging it.
Steps to More Effective Leadership
A successful firm leader must be a visionary, a communicator, a negotiator, a coach, a disciplinarian, a cheerleader and a psychologist all wrapped up in one person. Needless to say, it’s not an easy job, especially when you add management responsibilities to the mix.
There are, however, steps that the top levels of firm leadership can take to enhance their effectiveness and improve the performance of their organizations. Here, in a nutshell, is the guidebook.
Codify the Top Leader’s Job
Every managing partner should have a well-defined job description. It should set forth the primary responsibilities of the position, the amount of time required, and how the partner will be compensated for his or her nonbillable contributions. Also, it should account for the fact that a managing partner’s time should be spent mostly in the areas of planning, communication and consensus building. Day-to-day administration functions should be delegated to a capable administrator.
Appoint Strong Group Leaders
A firm needs strong leadership at all levels. Unfortunately, departments and practice groups are too often led by the most senior lawyer or the lawyer with the biggest book of business when, in fact, that may not be the right person for the job. Passion, commitment and leadership skills are required for these important roles. To help ensure the right people are put in the right positions, department heads, practice group chairs and branch office managing partners need job descriptions, just like the managing partner does.
Develop a Firmwide Strategic Plan
The evidence is clear. Firms that have plans outperform those that do not. Planning helps to bring everybody onto the same page, sharing the same vision for the future. Firm leaders have to embrace and encourage the planning process and the plan’s implementation at the firm, practice group and individual lawyer levels.
Build a Firm-First Culture
Leaders should always encourage and reward a “firm-first” mind-set and attitude among all the firm’s members. There are a variety of ways to do this, including through compensation mechanisms, but even simple steps can prove very effective. For example, insist on the term “our” clients instead of “mine” and “yours.” Leaders must do everything possible to promote trust, teamwork and fairness within the firm.
Managing partners and practice group leaders cannot be hypocrites. They must “walk the talk” by being first in submitting their individual marketing plans, getting their time records in, mentoring younger colleagues, returning client phone calls and otherwise setting the standard for everyone in the firm.
According to LexisNexis’s 2007 Juris Law Firm Economic Survey, the top performing and most profitable law firms spend more per person than underperforming firms do. They are investing in the future. The lesson: Resist the temptation to enhance profitably through cost cutting. That’s a short-term fix. Profitable firms look at long-term impacts.
The best leaders are wise enough to identify and mentor a successor for their roles. They give that person important, high-profile assignments so that the firm’s people gain trust and confidence in the successor’s leadership skills well before the torch is actually passed. In addition, managing partners in particular should have a well-defined exit strategy that is communicated to all shareholders.
They sure don’t teach much about leadership in law schools. But that’s not an excuse for failing to strive to be the best firm leader you can be. There are many intricacies involved in steering a firm toward top performance in times of change. To learn more about them, you should attend leadership conferences and ask your firm for training. Read books and articles. Learn from other managing partners and practice group chairs. It’s important for leaders to demonstrate that they’re devoted to excellence. -After all, if the leader isn’t committed, there aren’t likely to be many followers—and the firm will stagnate as a result. Those firms with strong, passionate and committed leaders, on the other hand, will emerge as the most successful law firms of the future.

How many lines below contain "C-Si"?

## Calculated bond strengths (gas phase, 298.15 K, some bonds left out, ±2 kJ/mol)

### CC(=O)ON=CC1CCC1

bond,radicals formed,bond dissociation enthalpy (kJ/mol)
C-C,[CH3] + O=[C]ON=CC1CCC1,385
C-O,C[C]=O + [O]N=CC1CCC1,305
N-O,CC([O])=O + [N]=CC1CCC1,212
C-C,[CH]=NOC(C)=O + [CH]1CCC1,412
C-H,[CH2]C(=O)ON=CC1CCC1 + [H],413
C-H,CC(=O)ON=C[C]1CCC1 + [H],358
C-H,CC(=O)ON=CC1[CH]CC1 + [H],424
C-H,CC(=O)ON=CC1C[CH]C1 + [H],420

### FC(F)(F)OCO[SiH2]c1ccc(C(F)(F)F)cc1

bond,radicals formed,bond dissociation enthalpy (kJ/mol)
C-F,[F] + F[C](F)OCO[SiH2]c1ccc(C(F)(F)F)cc1,543
C-O,F[C](F)F + [O]CO[SiH2]c1ccc(C(F)(F)F)cc1,420
C-O,[O]C(F)(F)F + [CH2]O[SiH2]c1ccc(C(F)(F)F)cc1,419
C-O,[CH2]OC(F)(F)F + [O][SiH2]c1ccc(C(F)(F)F)cc1,423
O-Si,[O]COC(F)(F)F + FC(F)(F)c1ccc([SiH2])cc1,474
C-Si,FC(F)(F)OCO[SiH2] + FC(F)(F)c1cc[c]cc1,430
C-C,FC(F)(F)OCO[SiH2]c1cc[c]cc1 + F[C](F)F,459
C-F,F[C](F)c1ccc([SiH2]OCOC(F)(F)F)cc1 + [F],500
C-H,FC(F)(F)O[CH]O[SiH2]c1ccc(C(F)(F)F)cc1 + [H],412
Si-H,FC(F)(F)OCO[SiH]c1ccc(C(F)(F)F)cc1 + [H],392
C-H,FC(F)(F)OCO[SiH2]c1[c]cc(C(F)(F)F)cc1 + [H],469
C-H,FC(F)(F)OCO[SiH2]c1c[c]c(C(F)(F)F)cc1 + [H],477

### CS(=O)(=O)CCC#N

bond,radicals formed,bond dissociation enthalpy (kJ/mol)
C-S,[CH3] + N#CCC[S](=O)=O,308
C-S,C[S](=O)=O + [CH2]CC#N,299
C-C,[CH2]S(C)(=O)=O + [CH2]C#N,354
C-C,[CH2]CS(C)(=O)=O + [C]#N,495
C-H,[CH2]S(=O)(=O)CCC#N + [H],439
C-H,CS(=O)(=O)[CH]CC#N + [H],428
C-H,CS(=O)(=O)C[CH]C#N + [H],387

### CCC(Br)c1ccccc1

bond,radicals formed,bond dissociation enthalpy (kJ/mol)
C-C,[CH3] + [CH2]C(Br)c1ccccc1,369
C-C,[CH2]C + Br[CH]c1ccccc1,326
C-Br,CC[CH]c1ccccc1 + [Br],249
C-C,CC[CH]Br + [c]1ccccc1,425
C-H,[CH2]CC(Br)c1ccccc1 + [H],426
C-H,C[CH]C(Br)c1ccccc1 + [H],400
C-H,CC[C](Br)c1ccccc1 + [H],368
C-H,CCC(Br)c1[c]cccc1 + [H],472
C-H,CCC(Br)c1c[c]ccc1 + [H],472
C-H,CCC(Br)c1cc[c]cc1 + [H],473

### CCCS(=O)(=O)NCCl

bond,radicals formed,bond dissociation enthalpy (kJ/mol)
C-C,[CH3] + [CH2]CS(=O)(=O)NCCl,374
C-C,[CH2]C + [CH2]S(=O)(=O)NCCl,387
C-S,[CH2]CC + O=[S](=O)NCCl,321
N-S,CCC[S](=O)=O + [NH]CCl,314
C-N,CCCS([NH])(=O)=O + [CH2]Cl,370
C-Cl,[CH2]NS(=O)(=O)CCC + [Cl],340
C-H,[CH2]CCS(=O)(=O)NCCl + [H],427
C-H,C[CH]CS(=O)(=O)NCCl + [H],408
C-H,CC[CH]S(=O)(=O)NCCl + [H],419
N-H,CCCS(=O)(=O)[N]CCl + [H],438
C-H,CCCS(=O)(=O)N[CH]Cl + [H],405

### NC1C=C1c1ccc(C(F)(F)F)cc1

bond,radicals formed,bond dissociation enthalpy (kJ/mol)
C-N,[NH2] + FC(F)(F)c1ccc(C2=C[CH]2)cc1,367
C-C,NC1[C]=C1 + FC(F)(F)c1cc[c]cc1,466
C-C,NC1C=C1c1cc[c]cc1 + F[C](F)F,462
C-F,NC1C=C1c1ccc([C](F)F)cc1 + [F],490
N-H,[NH]C1C=C1c1ccc(C(F)(F)F)cc1 + [H],400
C-H,N[C]1C=C1c1ccc(C(F)(F)F)cc1 + [H],403
C-H,NC1[C]=C1c1ccc(C(F)(F)F)cc1 + [H],430
C-H,NC1C=C1c1[c]cc(C(F)(F)F)cc1 + [H],480
C-H,NC1C=C1c1c[c]c(C(F)(F)F)cc1 + [H],478

### C=CCNC(=O)NCC

bond,radicals formed,bond dissociation enthalpy (kJ/mol)
C-C,[CH]=C + [CH2]NC(=O)NCC,392
C-N,[CH2]C=C + CCNC([NH])=O,315
C-N,C=CC[NH] + CCN[C]=O,393
C-N,C=CCN[C]=O + CC[NH],392
C-N,C=CCNC([NH])=O + [CH2]C,377
C-C,[CH2]NC(=O)NCC=C + [CH3],353
C-H,[CH]=CCNC(=O)NCC + [H],467
C-H,C=[C]CNC(=O)NCC + [H],457
C-H,C=C[CH]NC(=O)NCC + [H],332
N-H,C=CC[N]C(=O)NCC + [H],427
N-H,C=CCNC(=O)[N]CC + [H],424
C-H,C=CCNC(=O)N[CH]C + [H],392
C-H,[CH2]CNC(=O)NCC=C + [H],428

### CC#CC1C=CCCC1N

bond,radicals formed,bond dissociation enthalpy (kJ/mol)
C-C,[CH3] + [C]#CC1C=CCCC1N,523
C-C,[C]#CC + NC1[CH]C=CCC1,456
C-N,CC#CC1[CH]CCC=C1 + [NH2],372
C-H,[CH2]C#CC1C=CCCC1N + [H],380
C-H,CC#C[C]1C=CCCC1N + [H],321

1